‘Great Men’ Are Unconstitutional Who will ensure that freedom endures – “great men” or ordinary citizens? by Bruce Thornton


One of the Democrats’ favorite smears of Republicans is to accuse them of political hero-worship. Ever since Donald Trump took up residence in the NeverTrumpers’ brains, his constituency, especially the MAGA base, have been ridiculed as unsophisticated rubes with low-brow sensibilities and fascist inclinations, while clinging to their tin-pot hero, forgiving all his sins and cheering for “racist dog-whistles.”

In other words, Republicans are inherently vulnerable to political “great men,” the charismatic (to weak-minded “deplorables”) demagogues whose flashy, duplicitous rhetoric easily brushes aside the feeble critical faculties of hoi polloi. That’s why the progs abuse the question-begging epithet “fascist”––it crudely evokes despots like Mussolini or Hitler or Franco, while studiously ignoring totalitarian mass-murderers like Lenin, Stalin, Mao, or Castro.

And who can forget the Dems’ “slobbering love affair,” as Bernie Goldberg put it, with Barack Obama? Nothing MAGA fans have ever said about Donald Trump comes close to the cringing, creepy encomia of Obama’s acolytes. According to numerous “brights” among our intelligentsia Obama was a “rock star,” the Democrats’ “Tiger Woods,” a politician “it’s hard to be objective when covering,” “so impressive, so charismatic,” “something special,” graced with “chiseled pectorals” and a “keen analytical intelligence,” “prodigious talents,” an “amazing legislative agenda,” and “huge achievements”––that’s just a small sample of the cult-like accolades redolent of the propaganda more typical of totalitarian regimes than of free sovereign citizens.

Remember this embarrassing catalog the next time you hear a progressive mock MAGA idolatry, and recall that postwar political hero-worship has always been a bad habit of the Left and progressives. Who is the conservative version of the psychotic, bumbling Che Guevara, whose famous photograph is an obligatory leftist icon? How is it that communism, a failed ideology responsible for 100 million dead, still retains its allure for cognitive elites, while Nazism, responsible for one-fifth of that toll, is universally condemned except by a tiny fringe of cranks?

But fanatically following a “great leader” transcends party or ideology. Historically, for centuries it was the default form of leadership. The mass of people were the mere subjects to aristocratic elites whose power was a function of their descent from the gods, their innate abilities, legendary myths, and personal charisma. They ruled because of who they were, accountable to no other mortal, but only to fate and their fellow gods.

Which Are the Real Racist States? by Uzay Bulut


In some political circles in the West, there is a popular tendency to consider Israel a “racist ” or “apartheid” country.

Israel does indeed have a sizable Arab community… who enjoy rights and liberties that for most other minorities in other countries in the Middle East, Africa and Asia are still only a dream.

Unlike many other countries, especially in the area, Israel recognizes and respects the rights of all of these minorities. You are welcome to go to Israel and see for yourself. Most critics of Israel, however, would probably prefer not to be “confused by the facts.”

[Congresswoman Pramila] Jayapal, unfortunately, is also totally wrong about Palestinian Arabs’ not having a right to self-determination…. Some territory, according to the Oslo Accords, is still waiting to be negotiated, but for several years, the Palestinian leadership has seemed uninclined to come to the table. Israel has offered the Palestinians statehood—not just once, but on at least six separate occasions…. Each time, the Palestinian leadership has rejected all offers — perhaps because they were only for 97% and not 100% of everything demanded; perhaps out of fear of seeming a traitor; perhaps because there might be a greater preference for a “cause” than for a solution, unless the solution entails the elimination of Israel. Perhaps, also, there is the hope that the international community will simply hand the Palestinians a state, without the need for them to give anything on their end, or perhaps there is just a strong aversion to signing an “end of conflict” resolution. In any event, each time there was an offer, the Palestinians not only rejected it, but did not even propose a counteroffer.

Muslim Arabs in Israel hold senior positions in all walks of life: senior posts in the Israeli parliament (the Knesset); the medical profession; private industry, various government posts, and on the supreme court. There is also no legal obstacle for Israeli Arabs who wish to join the military or the police.

What about the rights of minorities of other nations in the region?

In Lebanon, Palestinian refugees , according to UNRWA, “are socially marginalized, have very limited civil, social, political, and economic rights, including restricted access to the Government of Lebanon’s public health, educational and social services and face significant restrictions on their right to work and right to own property.” UNRWA also reports that the Palestinians are still prevented from employment in 39 professions such as medicine, law, and engineering.

In Turkey, the Civil Servants Law of 1926 has made it virtually impossible for Christians and Jews to work as civil servants at state institutions. Consequently, thousands of non-Muslims lost their jobs. The law required that civil servants had to be “Turkish” – meaning that the government saw its non-Muslim citizens as “non-Turkish”…. As human-rights lawyer Orhan Kemal Cengiz noted, “Not even one single non-Muslim army officer, policeman or judge exists in Turkey. Non-Muslims are absent not only from the security and judiciary establishment but from the public sector altogether.

Turkey, a NATO member… appears perfectly comfortable — as does the rest of the international community –with its hostile 1974 invasion of Cyprus , where the Turks still occupy the north of the island and might be eyeing the south.

Perhaps, if Jayapal genuinely wants to help suffering people, she might focus on the more than 360 million Christians around the world who are being murdered and persecuted on a daily basis.

Yoram Ettinger: Israel’s economic growth in defiance of grave odds

According to a July 17, 2023 Bloomberg report, a leading global investment bank, the NYC-based Jefferies Financial Group, Inc., “expects further growth in Israel’s tech sector despite political unrest over government plans to overhaul the judiciary….

“While there are considerable uncertainties, we anticipate Israel’s tech ecosystem growth and maturation will only accelerate, creating a dominant and necessary opportunity for investors…. The report expressed confidence that Israel’s tech industry will remain globally attractive….

“The volume and density of innovation has made Israel a mandatory destination for all leading investors and will likely create a disproportionate number of category-defining winners across sectors in the many years to come….”

Irrespective of the political turmoil associated with the judiciary controversy, the latest data indicates persistent growth of Israel’s high-tech sector, in particular, and Israel’s economy, in general.

According to Israel’s Central Bureau of Statistics, as presented on July 27, 2023 by a senior Israeli economist, Shlomo Maoz:

*Notwithstanding the dramatic decline in foreign investment in Israel’s high-tech sector, Israel’s high-tech export increased by 6.9% during the first 5 months of 2023, while domestic consumption of Israel’s high-tech products and services decreased by 0.2% during the same period.

*The recent depreciation of the New Israeli Shekel (compared with the US dollar) has benefitted Israel’s exports.

*Industrial production of the high-tech sector expanded during the first five months of 2023 by 5.6% more than the first five months of 2022, as reflected by the 3% growth in the number of high-tech workers during the first five month of 2023, and the 3.6% rise in the number of working hours during the first five months of 2023.  

*Israel’s defense export has surged due to the impact of the Russia-Ukraine war upon the demand for advanced Israeli military systems; the substantial increase of Germany’s defense budget, and Sweden’s and Finland’s decision to join NATO. In addition, there is the rising Chinese threat to India and the Pacific Ocean countries; and the sustained regional and global threat of Sunni (e.g., Moslem Brotherhood) and Shiite Islamic terrorism (Iran’s Ayatollahs).

The push-back against Net Zero It appears that more people are beginning to notice some inconvenient truths Melanie Phillips


The Tories’ pushback on Net Zero is causing horror among climate activists in Britain. Prime Minster Rishi Sunak has announced a carbon trading scheme that lowers the price on carbon emissions, linked to a planned expansion of oil and gas drilling in the North Sea to “max out” Britain’s underwater energy reserves. He has also announced that he is on the side of motorists complaining about city anti-car schemes. 

(a table of results from elsewhere)
~~~
## Isomers, calculated (gas phase, 298.15 K)

### C11H20O3 (±1 kJ/mol)

isomer: relative enthalpy (kJ/mol)
COC(=O)[C@@H]1CCC[C@H](C(C)(C)C)O1: 0
COC(=O)[C@@H]1CCC[C@@H](C(C)(C)C)O1: 0

### C7H13NO2 (±1.9 kJ/mol)

CC(=O)N1CCCCOC1: 48
CC(=O)CCC(=O)N(C)C: 17
CC(=O)N[C@@H](C)CCC=O: 0
CC[C@@H]1C(=O)N[C@H]1CCO: 67
CC(C)CC(=O)/N=C/CO: 75
CC(=O)ON1CC[C@@H](C)C1: 158

### C4H11BN2O2 (±0.8 kJ/mol)

C/N=C(\CN)CB(O)O: 0
C/N=C(/CN)CB(O)O: 13

### C14H8N6O2 (±1.3 kJ/mol)

N#Cc1c(/C=N\c2nnc[nH]2)coc1C(=O)c1ccccn1: 10
N#Cc1c(/C=N/c2nnc[nH]2)coc1C(=O)c1ccccn1: 0

* * *

A distorted molecule: computed positions (Å) and forces (eV/Å, ±0.009); atoms in the order of the SMILES, hydrogens last

## CO/C=C\C=C\NC(C)=O

Energy above the relaxed shape: 5.77 eV

atom x y z Fx Fy Fz
C1 4.16 -0.46 -1.75 -4.02 -8.06 -0.25
O2 2.87 -0.22 -1.09 -0.31 -2.20 0.46
C3 2.19 -1.45 -0.65 7.99 0.61 -2.73
C4 1.11 -1.45 0.01 -4.05 -6.09 1.48
C5 0.21 -0.45 0.01 -3.67 8.58 -0.01
C6 -1.07 -0.27 0.50 5.97 -11.27 -0.06
N7 -1.77 0.74 0.64 -3.26 8.75 0.29
C8 -3.07 0.63 1.28 9.77 22.89 -7.99
C9 -3.79 1.98 1.33 -2.36 -0.31 -1.95
O10 -3.53 -0.25 1.58 -10.51 -22.43 7.52
H11 4.43 0.41 -2.06 2.60 5.37 -1.12
H12 3.94 -1.05 -2.77 0.31 1.04 1.91
H13 4.81 -1.22 -1.20 -0.45 1.74 -0.19
H14 2.87 -2.35 -0.72 -0.89 1.05 -0.05
H15 0.66 -2.54 0.23 1.25 2.44 -0.13
H16 0.61 0.63 -0.40 -0.53 -2.58 0.82
H17 -1.55 -1.28 0.92 0.75 2.31 -0.82
H18 -1.32 1.71 0.41 -1.50 -2.44 0.66
H19 -4.62 2.05 0.34 2.32 -0.33 3.14
H20 -4.31 2.04 2.31 -0.08 -0.01 -0.81
H21 -3.15 2.81 1.23 0.67 0.96 -0.17
~~~

This has freaked out climate activists who are claiming that it drives a coach and horses though the “climate emergency” agenda.

But it’s these activists who are doing the real damage to their cause through producing ever more ludicrous and hysterical exaggeration by any standards — and straight out garbage by the standards of science. 

A prime example is the UN Secretary-General, Antonio Guterres. As The Guardian reports:

“Humanity is in the hot seat,” Guterres told a press conference on Thursday. “For vast parts of North America, Asia, Africa and Europe, it is a cruel summer. For the entire planet, it is a disaster. And for scientists, it is unequivocal – humans are to blame.

“All this is entirely consistent with predictions and repeated warnings. The only surprise is the speed of the change. Climate change is here, it is terrifying, and it is just the beginning. The era of global warming has ended; the era of global boiling has arrived.”

“Global boiling”? This while Dr Eli David tells us:

Antarctica plunges to -83.2C (-117.8F) — earth’s lowest temperature since since 2017. 

This while Tony Heller of Climate Reality tells us:  

Arctic sea ice extent is the highest in nineteen years and in the normal range since 1981

and also tells us:

Temperatures at the North Pole have been below the 1958-2002 average almost every day for the past three months, and will drop below freezing in about two weeks.  May was the coldest on record there.

Kamala Harris Quotes As Motivational Posters, To Help You Be Unburdened By Your Brain Cells: Part 3


As Harris reminds us, may we all do what we do — and what we have been doing, every day, in the present moment, together.

Republicans’ Anti-DeSantis Curriculum Attacks Are A Gift To The Left By: Shawn Fleetwood


Several GOP congressmen furthered Democrats’ lie that Florida’s curriculum teaches slavery was beneficial to blacks.

It’s bad enough when Democrats and their legacy media allies intentionally distort facts to smear conservatives. It’s inexplicable when Republicans help them do it.

Last week, South Carolina Sen. Tim Scott — a contender for the 2024 GOP presidential nomination — accepted Democrats’ phony premise that there’s something wrong with Florida’s slavery curriculum. Vice President Kamala Harris and regime-approved media had been fomenting the complete lie that the Sunshine State’s new African American history curriculum teaches students that slavery was beneficial to black Americans.

As The Federalist’s Eddie Scarry and others have pointed out, these claims are total nonsense. The standards are clear in teaching that, despite their enslavement, blacks developed skills that “in some instances, could be applied for their personal benefit” — not that slavery was beneficial to them. It’s worth mentioning that the College Board’s African American studies course includes similar teachings.

But these facts didn’t stop Republicans like Scott from advancing Harris’ false narrative about the subject. When asked about it late last week, Scott embraced the lie and used it to attack fellow 2024 primary contender Florida Gov. Ron DeSantis.

“[T]here is no silver lining in freedom — in slavery. The truth is that anything you can learn, any benefits that people suggest you had during slavery, you would have had as a free person,” Scott said. “[Slavery] was just devastating. So, I would hope that every person in our country, and certainly running for president would appreciate that. Listen, people have bad days, sometimes they regret what they say, and we should ask them again to clarify their positions.”

Who are the six co-conspirators in Trump’s latest indictment on election interference? By Caitlin Doornbos


Former President Donald Trump was indicted in federal court on Tuesday for allegedly making “knowingly false” claims of voter fraud and sending rioters to the Capitol on Jan. 6, 2021 in a desperate ploy to remain president despite losing the 2020 presidential election.

While Trump is the only person charged in the crimes so far, the 45-page indictment includes references to six unnamed “co-conspirators.”

Special counsel Jack Smith said Tuesday the six individuals remain under investigation for their role in the former president’s attempt to overthrow the election he lost.

“Since the attack on our Capitol, the Department of Justice has remained committed to ensuring accountability for those criminally responsible for what happened that day,” Smith said during a brief press conference Tuesday.

“This case is brought consistent with our commitment and our investigation of other individuals continues.”

While Smith has not disclosed the names of those under investigation, The Post identified the most likely individuals listed as co-conspirators in the indictment using previously known facts about Trump’s circle of cronies in the months following the November 2020 election.

If He Was Bribed, Biden Must Go, Majority Says: I&I/TIPP Poll Terry Jones


As the Biden corruption probe broadens, and more evidence comes to the fore of possible bribery of the Biden family by foreign powers, a question arises: What do Americans think should be done if the allegations are true? The overwhelming response: Biden should leave or be removed from office and not run again, the latest I&I/TIPP Poll shows.

In an earlier story we wondered: “If any of these charges are shown to be true, can Biden weather the ensuing political storm? Or will he face a choice of impeachment or resignation, a la Richard Nixon, and thereby force the Democrats to find a new standard bearer in 2024?”

In our online poll of 1,341 adults taken from July 5-7, with a margin of error of +/-2.7 percentage points, we answered that question: Biden is not likely to weather the political storm.

A strong majority of 63% in our poll suggested that President Joe Biden should either be impeached (33%) or resign immediately (30%) if the charges prove true. Just 20% said Biden should “Stay in office and run again in 2024, if he wishes.” Another 17% said they weren’t sure.

Another Troubling Trump Indictment Special counsel Jack Smith’s broad theory of fraud has dangerous implications.


Donald Trump’s post-election behavior in 2020 was deceitful and destructive, and his malfeasance on Jan. 6, 2021, was disgraceful, but was it criminal? That’s the claim in the extraordinary indictment issued Tuesday by a federal grand jury established by special counsel Jack Smith.

Democrats have long sought an indictment related to Jan. 6, but on that score what’s striking is what’s not in the 45-page document. There is no evidence tying Mr. Trump to the Oath Keepers or Proud Boys who planned to, and did, breach the U.S. Capitol that day. That was the worst offense against democracy, and more than 1,000 people have been prosecuted in connection with it.

Yet the indictment offers no new evidence to establish a connection between the riot and Mr. Trump beyond his well-known tweets and public statements. Surely Mr. Smith would have added this to his conspiracy charges if he had found such evidence. Mr. Trump is also not charged with encouraging an “insurrection,” which is the word and charge leveled by the press corps and Democrats.


Instead the indictment charges one obstruction and three conspiracy counts related to what it claims was a broad effort to overturn the 2020 election based on “dishonesty, fraud, and deceit.” The indictment concedes that Mr. Trump “had a right, like every American, to speak publicly about the election and even to claim, falsely, that there had been outcome-determinative fraud during the election and that he had won.”

China to Wage War on America from the Arctic by Gordon G. Chang


This month, Hong Kong’s South China Morning Post reported that the Shanghai-based Polar Research Institute of China revealed that “China has completed the field testing and evaluation of an underwater listening device that will be deployed on a large scale in the Arctic Ocean.”

The innocuous-sounding report tells us that China intends to wage war against the United States and Canada from the Arctic.

Other than this buoy, the institute said, China had “never planted a listening device there.”

That assertion is not truthful. Last fall, the Canadian military, according to Canada’s Globe and Mail in February, removed buoys placed by China in Canadian waters in the Arctic.

“China is now covertly preparing the groundwork for militarization of the largely undefended northern territory and critical Arctic sea routes.” — Charles Burton of the Ottawa-based Macdonald-Laurier Institute, to Gatestone, July 2023.

All of this data is needed to listen for submarines, specifically American ones. China wants to track and destroy American subs from the top of the world before they can flood into Asian waters.

The U.S.’s generous “engagement” approach to China has resulted in China obtaining observer status in the Arctic Council although no Chinese territory is in or near the Arctic.

China already has two permanent research stations in the Arctic, one in Norway and the other in Iceland. That is two too many.

[F]or China the Arctic is primarily a military domain. In addition to the buoys they are leaving in the Arctic, the Chinese are surveilling the area by air. The spy balloon that flew over the lower 48 states this year initially crossed into Alaska and Western Canada.

China is not only pressing the United States and Canada from the north. In the other direction, China is establishing military bases in South America and the Caribbean and is infiltrating saboteurs across the border with Mexico. The Biden administration is allowing a hostile state to go hard against America from all sides. A menacing China is now everywhere in the Western Hemisphere.